Input:
<<<
Calculated conformers of O=S(=O)(O)Oc1cccc(CCO)c1 (gas phase, atoms numbered as in the SMILES, hydrogens last, from a machine-learned potential, ±0.4 kJ/mol):

conformer: shape | energy above the lowest (kJ/mol)
1: O1-S2-O4-H15 -15°; O1-S2-O5-C6 49°; S2-O5-C6-C7 -80°; C9-C10-C11-C12 -92°; C10-C11-C12-O13 63° | 0.00
2: O1-S2-O4-H15 -159°; O1-S2-O5-C6 -40°; S2-O5-C6-C7 83°; C9-C10-C11-C12 -96°; C10-C11-C12-O13 62° | 0.27
3: O1-S2-O4-H15 149°; O1-S2-O5-C6 178°; S2-O5-C6-C7 -102°; C9-C10-C11-C12 -85°; C10-C11-C12-O13 -63° | 0.55
4: O1-S2-O4-H15 160°; O1-S2-O5-C6 -61°; S2-O5-C6-C7 -80°; C9-C10-C11-C12 -95°; C10-C11-C12-O13 63° | 3.57
5: O1-S2-O4-H15 29°; O1-S2-O5-C6 -174°; S2-O5-C6-C7 169°; C9-C10-C11-C12 -98°; C10-C11-C12-O13 63° | 3.93

-----

# Calculated conformers (gas phase, atoms numbered as in the SMILES, hydrogens last, ±0.4 kJ/mol)

## CC(=O)c1csc(C(F)(F)F)n1

conformer: shape, energy above the lowest (kJ/mol)
1: C1-C2-C4-C5 -180°; S6-C7-C8-F9 59°, 0.0
2: C1-C2-C4-C5 1°; S6-C7-C8-F9 -180°, 17.5

## C=CCSCNC(C)=O

1: C1-C2-C3-S4 111°; C2-C3-S4-C5 -74°; C3-S4-C5-N6 -80°; S4-C5-N6-C7 105°; C5-N6-C7-C8 -173°, 0.0
2: C1-C2-C3-S4 110°; C2-C3-S4-C5 -76°; C3-S4-C5-N6 -76°; S4-C5-N6-C7 111°; C5-N6-C7-C8 -176°, 0.1
3: C1-C2-C3-S4 129°; C2-C3-S4-C5 -87°; C3-S4-C5-N6 66°; S4-C5-N6-C7 -104°; C5-N6-C7-C8 175°, 4.2
4: C1-C2-C3-S4 129°; C2-C3-S4-C5 -88°; C3-S4-C5-N6 65°; S4-C5-N6-C7 -103°; C5-N6-C7-C8 175°, 4.4
5: C1-C2-C3-S4 -1°; C2-C3-S4-C5 179°; C3-S4-C5-N6 -68°; S4-C5-N6-C7 104°; C5-N6-C7-C8 -174°, 12.4

## FCOCCl

1: F1-C2-O3-C4 -67°; C2-O3-C4-Cl5 -71°, 0.0
2: F1-C2-O3-C4 83°; C2-O3-C4-Cl5 -81°, 10.8

## C[C@@]1(C(F)F)C[C@H]2CCN[C@H]2N(B(O)O)C1

1: C1-C2-C3-F4 175°; C11-N12-B13-O14 -169°; N12-B13-O14-H30 -177°; N12-B13-O15-H31 6°; hydrogen bond O15-H···N10 1.95 Å, 0.0
2: C1-C2-C3-F4 175°; C11-N12-B13-O14 12°; N12-B13-O14-H30 5°; N12-B13-O15-H31 -178°; hydrogen bond O14-H···N10 1.95 Å, 0.6
3: C1-C2-C3-F4 55°; C11-N12-B13-O14 11°; N12-B13-O14-H30 -176°; N12-B13-O15-H31 15°; C1 on C2 equatorial; C3 on C2 axial; C8 on C7 equatorial; N10 on C11 axial; B13 on N12 equatorial, 14.5

## O=C(O)[C@@H](NCO)OC(F)(F)F

1: O1-C2-O3-H13 0°; O1-C2-C4-N5 87°; C2-C4-N5-C6 -81°; C4-N5-C6-O7 75°; N5-C6-O7-H18 -66°; hydrogen bond O7-H···O1 2.14 Å, 0.0
2: O1-C2-O3-H13 -2°; O1-C2-C4-N5 -8°; C2-C4-N5-C6 -100°; C4-N5-C6-O7 -70°; N5-C6-O7-H18 -50°, 0.2
3: O1-C2-O3-H13 -173°; O1-C2-C4-N5 102°; C2-C4-N5-C6 48°; C4-N5-C6-O7 46°; N5-C6-O7-H18 55°; hydrogen bond O3-H···O7 1.91 Å, 1.1
4: O1-C2-O3-H13 3°; O1-C2-C4-N5 -111°; C2-C4-N5-C6 57°; C4-N5-C6-O7 -83°; N5-C6-O7-H18 -51°, 2.5
5: O1-C2-O3-H13 2°; O1-C2-C4-N5 131°; C2-C4-N5-C6 -80°; C4-N5-C6-O7 59°; N5-C6-O7-H18 77°, 10.3

## O/N=C(/CC(F)(F)F)[C@@H]1CO1

1: H12-O1-N2-C3 -179°; N2-C3-C4-C5 -98°; C3-C4-C5-F6 64°; N2-C3-C9-C10 -102°, 0.0
2: H12-O1-N2-C3 -179°; N2-C3-C4-C5 77°; C3-C4-C5-F6 178°; N2-C3-C9-C10 -142°, 0.1
3: H12-O1-N2-C3 -178°; N2-C3-C4-C5 89°; C3-C4-C5-F6 -180°; N2-C3-C9-C10 -115°, 0.1
4: H12-O1-N2-C3 -178°; N2-C3-C4-C5 -111°; C3-C4-C5-F6 -111°; N2-C3-C9-C10 -115°, 8.8
5: H12-O1-N2-C3 179°; N2-C3-C4-C5 105°; C3-C4-C5-F6 -61°; N2-C3-C9-C10 30°, 17.5
>>>

To do:
Copy the lines before this from the one with "C2-C4-N5-C6 -81°;" on.

Result:
1: O1-C2-O3-H13 0°; O1-C2-C4-N5 87°; C2-C4-N5-C6 -81°; C4-N5-C6-O7 75°; N5-C6-O7-H18 -66°; hydrogen bond O7-H···O1 2.14 Å, 0.0
2: O1-C2-O3-H13 -2°; O1-C2-C4-N5 -8°; C2-C4-N5-C6 -100°; C4-N5-C6-O7 -70°; N5-C6-O7-H18 -50°, 0.2
3: O1-C2-O3-H13 -173°; O1-C2-C4-N5 102°; C2-C4-N5-C6 48°; C4-N5-C6-O7 46°; N5-C6-O7-H18 55°; hydrogen bond O3-H···O7 1.91 Å, 1.1
4: O1-C2-O3-H13 3°; O1-C2-C4-N5 -111°; C2-C4-N5-C6 57°; C4-N5-C6-O7 -83°; N5-C6-O7-H18 -51°, 2.5
5: O1-C2-O3-H13 2°; O1-C2-C4-N5 131°; C2-C4-N5-C6 -80°; C4-N5-C6-O7 59°; N5-C6-O7-H18 77°, 10.3

## O/N=C(/CC(F)(F)F)[C@@H]1CO1

1: H12-O1-N2-C3 -179°; N2-C3-C4-C5 -98°; C3-C4-C5-F6 64°; N2-C3-C9-C10 -102°, 0.0
2: H12-O1-N2-C3 -179°; N2-C3-C4-C5 77°; C3-C4-C5-F6 178°; N2-C3-C9-C10 -142°, 0.1
3: H12-O1-N2-C3 -178°; N2-C3-C4-C5 89°; C3-C4-C5-F6 -180°; N2-C3-C9-C10 -115°, 0.1
4: H12-O1-N2-C3 -178°; N2-C3-C4-C5 -111°; C3-C4-C5-F6 -111°; N2-C3-C9-C10 -115°, 8.8
5: H12-O1-N2-C3 179°; N2-C3-C4-C5 105°; C3-C4-C5-F6 -61°; N2-C3-C9-C10 30°, 17.5


Needed: tenable values or five to ten more earth-sized planets

John Last interviewed by Desmond Avery

John Last has worked as a ship's surgeon on intercontinental voyages, an epidemiologist and university teacher in Australia, Canada, the United States and the United Kingdom, and a consultant in numerous developing countries. He has won prestigious awards for his contributions to epidemiology and preventive medicine. Among his current preoccupations is the blindness of the media, the general public and decision-makers as to what is really at stake globally for human health now and in the coming years.


DA Doesn't the real threat to health now all come down to unsustainable levels of production, consumption and pollution?

JL Yes indeed, but it depends on many factors, such as whether the economy is industrial or agricultural, affluent or subsistence-level, the size of the ecological footprint made by urban areas, the sustainability of essential resources .... We would need several earth-sized planets to support, even for a short time, the earth's present population at the present consumption and pollution-generating levels of the USA – probably between 5 and 10 planets.

Since we have only one, and its non- renewable resources, especially water for irrigation and drinking, are already severely strained in many parts of the world, and human actions are rapidly reducing these resources, I think current estimates of sustainable human numbers should probably be revised downwards. Currently, I think, we expect to have a global population of 10 billion before 2100. Of course demographic projections are notoriously fragile, but I think the irresistible force of demographic and industrial expansion will meet the immovable object of limited non-renewable resources in the lifetime of most people now living, i.e. this side of 2050.

DA And then what? A big bang?

JL What that collision will produce is a whole other kind of question. Armed conflict is one pretty predictable consequence. Another is economic decline and infrastructure decay, with far-reaching consequences, including deterioration of public health services. Whether we have an explosion or a collapse, or both, will depend on the wisdom of national and international leaders in many fields – politics, industry, security, and, of course, health. I could go on, but maybe this is enough.

DA But doesn' t this mean that if we do the right thing in the traditional and obvious ways, of saving lives and reducing poverty, we are actually doing the wrong thing, by putting more strain on our common life-support system?

JL It's a false antithesis. There is no contradiction between the aim of public health to prevent disease and premature death, and the other aim of husbanding the earth's resources. If promoting health and preventing disease and premature death lead to a surge in population (and there's some doubt about whether they do) then this is a temporary and transient phenomenon, as a review of historical demography soon reveals.

However, reducing poverty does seem to be connected, in our globalized economy, with rampant, strident hucksterism, and unrestrained consumerism. Everyone wants their own all-terrain vehicle and jet-ski and 3-car garage, etc. Globalized markets are thrusting energy-intensive products at us from all sides. I haven't been in China for almost 20 years, but the TV pictures I see of crowded shopping malls and roads filling up with cars and trucks strongly suggest that rising incomes there have led to unrestrained consumerism.

There is a prevailing view that perpetual economic growth is both possible and desirable. The reality is that it is no more possible than perpetual motion; furthermore, economic growth is increasingly being achieved at the cost of finite non-renewable resources. We will leave a resource-poor world for our descendents because of this.

The transnational corporations would like the whole world to buy, buy, buy, to become addicted to shopping, and of course to the internal combustion engine to get them to the shopping malls. This is a far more harmful addiction than even tobacco.

DA And more unstoppable, it seems to me. Do you think anything can be done to change it?

JL Yes, I do. There are five essential components required to solve any and all health problems and they have to be mobilized to do this: (1) awareness that a problem exists; (2) an understanding of its causes; (3) capability to tackle those causes; (4) a sense of values that make it clear that the problem matters; and (5) the political will to take the necessary but probably unpopular action.

These five components were all in place when the sanitary revolution transformed population health in the industrializing nations of the late 19th and early 20th centuries. They are falling into place in the control of tobacco addiction in many nations now, and in confronting impaired driving, substance abuse, domestic violence, and several other formerly intractable public health problems in the most progressive nations. We won't get far towards achieving sustainable global life support systems – and sustainable population health – until these five components are all in place. The most challenging are values and political will. Somehow we have to cure ourselves of addiction to fossil fuels, and this requires a change in our values, and enormous political will.

World Health Organization Genebra - Genebra - Switzerland